Life of Mr. #8 P2 admission day

 Life of Mr. 

I didn't even thought I'd be writing a part two of a daily post series. 

Take time to understand that ☝

At the D-Day or A-Day the admission day arrived. I didn't got enough sleep but managed get up early that day. I'm known In my family as a foodie (a decent way to describe "Glutton"). For that day alone I turned up notifications for whatsapp. Whenever we download any app we always disable notifications because it's notifications sound irritate every time when it goes off. Since we had a noble cause we gave notifications for whatsapp. After hardly 2 minutes it started irritating me. I stayed calm only for admission. Soon they sent google meet link for the other class students. I waited in the meantime my best friend Y  (AKA known as Spidey in this blog. This Riniep is managed by friends together.) He started to ask me only one question but in various ways. 
  • Dude did google meet started?
  • Are you inside google meet? 
  • Plz tell me when you are inside? 
I  just messaged him
  • Just wait.
  • I'm still waiting outside.
After about half an hour they finished admission for the other class students and they took a ten minute break. While we all sat patiently waiting. When they sent the link I quickly entered in the waiting room then after a minute I was admitted inside the meet. 

I started to feel total nervous. There were only three people inside the meet. The principal, vice principal and me. He asked me
  • He asked me what my name was? 
  • What group I want? 
  • Why do you want that group?
I answered my name. I told I wanted bio-Maths . Then I lied to everyone (incl. Mother who was holding the phone) that I want to become a cardiologist. The principal told you can study that in pure science but I insisted that I'll take Bio-Maths and he gave me that group. 

I'm happy despite I did badly in exams I got that group. Then I asked others what they got. All of them got Bio-Maths except "Newsbug" he took the second group "Computer science". I went to father to tell this news. I told him and he got worried. Because he had a colleague who was working with him. His colleague's friend is jobless after choosing Bio-Maths. He told me to change to engineering because there are variety of courses in engineering and if I choose bio maths I can only become a doctor. 

Then an family meeting was arranged immediately and mother and father argued what I should pursue. They even asked me in turns what will you choose? I told them "I don't know " that is a phrase which I can always use to snake out every problem. Then after arguing mother won which means I'm taking Bio-Maths. 

After what father said Now I'm thinking I should study engineering too. 

Thank you and peace 


**Exercise**
Write out the line below that has "-0.6".

**Given**
'''
## Calculated reaction thermochemistry (isolated molecules, 298.15 K, ±0.6 kcal/mol)

| reaction | heat of reaction (kcal/mol) | Gibbs energy of reaction (kcal/mol) |
| --- | --- | --- |
| SN1CCC(Cl)(Cl)C1 + Cl = SN1CCC(Cl)C1 + ClCl | 27.2 | 26.2 |
| SN1C=CCC1 + Cl = SN1CCC(Cl)C1 | -11.1 | -0.6 |
| CN=CCC(C)(C)Cl + Cl = CN=CCC(C)C + ClCl | 33.5 | 32.4 |
| CCC + CCC=NC = CN=CCC(C)C + C | -4.6 | -3.0 |
| CC(C)c1cnc(C(N)=O)cn1 = CC(C)c1cnc(C#N)cn1 + O | 24.4 | 13.0 |
| CC(C)c1ncc(C#N)nc1[N+](=O)[O-] + O = CC(C)c1cnc(C#N)cn1 + O[N+](=O)[O-] | 22.8 | 21.5 |
| CS(=O)(=O)C(Cl)C=N + Cl = CS(=O)(=O)CC=N + ClCl | 22.6 | 22.1 |
| CS(=O)(=O)CCN = CS(=O)(=O)CC=N + [H][H] | 23.5 | 14.5 |
| CN(C)CC=C1CC1 + O = CN(C)CC(O)C1CC1 | -22.3 | -10.2 |
| CC1CC1 + CN(C)CCO = CN(C)CC(O)C1CC1 + C | -7.2 | -4.9 |
| O=C(O)Nc1ccc(F)cc1Cl + Cl = O=C(O)Nc1ccc(F)cc1 + ClCl | 29.2 | 28.5 |
| O=C(O)Nc1ccc(F)cc1[N+](=O)[O-] + O = O=C(O)Nc1ccc(F)cc1 + O[N+](=O)[O-] | 28.4 | 26.5 |
| CSCCCS = CSC=CCS + [H][H] | 28.0 | 18.6 |
| CSCC(O)CS = CSC=CCS + O | 11.8 | 0.0 |
| CC(=O)N1CCC(O)C1 + Cl = CC(=O)N1CCC(Cl)C1 + O | -4.4 | -4.8 |
| CC(=O)N1CCC(Cl)(Cl)C1 + Cl = CC(=O)N1CCC(Cl)C1 + ClCl | 27.1 | 26.3 |

-----

Reaction enthalpies from bond strengths, calculated (isolated molecules, 298.15 K, bond dissociation enthalpies in kcal/mol, ±0.5 kcal/mol):

C=CC(CCO)OC#N + Cl (hydrogen chloride) -> C=CCl (vinyl chloride) + N#COCCCO; broken C-C in C=CC(CCO)OC#N 102.7, Cl-H in Cl (hydrogen chloride) 103.0; formed C-Cl in C=CCl (vinyl chloride) 94.6, C-H in N#COCCCO 100.9; ΔH 205.7 - 195.5 = 10.2 kcal/mol

-----

# Reaction thermochemistry (calculated, isolated molecules, 298.15 K, ±0.6 kcal/mol)

reaction: type; ΔH (kcal/mol); ΔG (kcal/mol)
- C=CC(OC=N)c1ccc([N+](=O)[O-])cc1 + water (O) -> CC(O)C(OC=N)c1ccc([N+](=O)[O-])cc1: addition of water to the C=C bond; -13.8; -2.6
- C=CC(OC=N)c1ccccc1 + water (O) -> CC(O)C(OC=N)c1ccccc1: addition of water to the C=C bond; -14.4; -2.4
- C=CC(S)OC=N + water (O) -> CC(O)C(S)OC=N: addition of water to the C=C bond; -14.0; -2.8
- C=CC([SiH3])OC=N + hydrogen chloride (Cl) -> CC(Cl)C([SiH3])OC=N: addition of hydrogen chloride to the C=C bond; -17.0; -5.9
'''

**Solution**
| SN1C=CCC1 + Cl = SN1CCC(Cl)C1 | -11.1 | -0.6 |